Exercise.
How many lines below contain "arrangement"?

Given.
'''
## Relaxed crystal structures (calculated, ±0.05 eV/atom)

### Er4Cu5P7
Space group Cm (No. 8), 32 atoms in the conventional cell
Cell: a = 7.443 Å, b = 7.385 Å, c = 10.160 Å, β = 109.98 °
Er ×4 at 0.1284 0.2587 0.2343; neighbours 7 P at 2.78–2.91 Å, 5 Cu at 2.94–3.18 Å, 4 Er at 3.56–3.82 Å
Er ×2 at 0.6310 0.5000 0.7619; neighbours 7 P at 2.78–2.88 Å, 5 Cu at 3.05–3.17 Å, 4 Er at 3.60–3.84 Å
Er ×2 at 0.1182 0.5000 0.7689; neighbours 7 P at 2.79–2.98 Å, 5 Cu at 2.89–3.22 Å, 4 Er at 3.60–3.84 Å
Cu ×2 at 0.7527 0.5000 0.5012; neighbours 4 P at 2.40–2.43 Å, 4 Cu at 2.62 Å, 4 Er at 3.08–3.18 Å
Cu ×2 at 0.2504 0.5000 0.4979; neighbours 4 P at 2.39–2.45 Å, 4 Cu at 2.62 Å, 4 Er at 3.08–3.22 Å
Cu ×4 at 0.0016 0.2502 0.4998; neighbours 4 P at 2.41–2.42 Å, 4 Cu at 2.62 Å, 4 Er at 3.11–3.16 Å
Cu ×2 at 0.4737 0.5000 0.0026; neighbours 4 P at 2.47–2.82 Å, 4 Er at 2.89–3.05 Å
P ×4 at 0.8274 0.7549 0.6620; neighbours 4 Cu at 2.39–2.43 Å, 4 Er at 2.78–2.84 Å
P ×2 at 0.4317 0.5000 0.3365; neighbours 4 Cu at 2.40–2.45 Å, 4 Er at 2.78–2.81 Å
P ×2 at 0.9218 0.5000 0.3380; neighbours 4 Cu at 2.40–2.43 Å, 4 Er at 2.79–2.82 Å
P ×2 at 0.9630 0.5000 0.9966; neighbours 2 P at 2.26 Å, 4 Er at 2.79–2.92 Å
P ×4 at 0.7715 0.2648 0.0019; neighbours 1 P at 2.26 Å, 2 Cu at 2.47–2.82 Å, 4 Er at 2.88–2.98 Å
Volume 262.5 Å³ per formula unit, formation energy -0.944 eV/atom

---

### Er5CuPb3
Space group P6_3/mcm (No. 193), 18 atoms in the conventional cell
Cell: a = 9.000 Å, c = 6.497 Å
Er ×6 at 0.0000 0.7425 0.7500; neighbours 2 Cu at 2.83 Å, 5 Pb at 3.08–3.46 Å, 10 Er at 3.76–4.01 Å
Er ×4 at 0.6667 0.3333 0.5000; neighbours 6 Pb at 3.22 Å, 8 Er at 3.25–3.76 Å
Cu ×2 at 0.0000 0.0000 0.5000; neighbours 6 Er at 2.83 Å, 2 Cu at 3.25 Å
Pb ×6 at 0.0000 0.3883 0.7500; neighbours 9 Er at 3.08–3.46 Å
Volume 227.9 Å³ per formula unit, formation energy -0.647 eV/atom
Same arrangement of atoms: Hf5CuSb3, Hf5CuSn3, Nd5CuBi3, Zr5ZnSn3

---

### ErCuPb
Space group P6_3mc (No. 186), 6 atoms in the conventional cell
Cell: a = 4.510 Å, c = 7.228 Å
Er ×2 at 0.0000 0.0000 0.0073; neighbours 6 Cu at 2.91–3.49 Å, 6 Pb at 3.08–3.26 Å, 8 Er at 3.61–4.51 Å
Cu ×2 at 0.6667 0.3333 0.3291; neighbours 4 Pb at 2.69–2.94 Å, 6 Er at 2.91–3.49 Å
Pb ×2 at 0.3333 0.6667 0.2356; neighbours 4 Cu at 2.69–2.94 Å, 6 Er at 3.08–3.26 Å
Volume 63.7 Å³ per formula unit, formation energy -0.563 eV/atom
Same arrangement of atoms: UAuSn, TbCuPb, HoZnIn, GdZnIn

---

### Cu6Pb9Er20S42
Space group P1 (No. 1), 77 atoms in the conventional cell
Cell: a = 8.713 Å, b = 14.230 Å, c = 15.435 Å, α = 101.98 °, β = 105.17 °, γ = 101.98 °
Er: neighbours 6 to 7 S at 2.59–3.06 Å
Cu: neighbours 4 S at 2.29–2.38 Å
Pb: neighbours 7 to 8 S at 2.73–3.55 Å
S: neighbours 2 to 4 Er at 2.59–3.06 Å, 0 to 3 Pb at 2.73–3.55 Å, 0 to 2 Cu at 2.29–2.38 Å
Volume 1735.7 Å³ per formula unit, formation energy -1.714 eV/atom
'''

Solution.
2